/*
Enthalpies of homolysis (calculated, gas phase, 298.15 K, some bonds left out, from a machine-learned potential, ±0.02 eV)

O=[N+]([O-])c1ccc(-c2cccnc2Cl)cc1:

bond	radicals formed	enthalpy of homolysis (eV)
C-C	O=[N+]([O-])c1cc[c]cc1 + Clc1[c]cccn1	5.126
C-H	O=[N+]([O-])c1[c]cc(-c2cccnc2Cl)cc1 + [H]	5.016
C-H	O=[N+]([O-])c1ccc(-c2c[c]cnc2Cl)cc1 + [H]	4.957
C-H	O=[N+]([O-])c1c[c]c(-c2cccnc2Cl)cc1 + [H]	4.928
C-H	O=[N+]([O-])c1ccc(-c2[c]ccnc2Cl)cc1 + [H]	4.896
C-H	O=[N+]([O-])c1ccc(-c2cc[c]nc2Cl)cc1 + [H]	4.710
C-Cl	O=[N+]([O-])c1ccc(-c2[c]nccc2)cc1 + [Cl]	3.916
C-N	O=[N+][O-] + Clc1ncccc1-c1cc[c]cc1	3.184

CC(C)n1nnnc1F:

bond	radicals formed	enthalpy of homolysis (eV)
C-F	CC(C)n1[c]nnn1 + [F]	5.612
C-H	[CH2]C(C)n1nnnc1F + [H]	4.497
C-H	C[C](C)n1nnnc1F + [H]	4.303
C-N	C[CH]C + FC1=NN=N[N]1	4.127
C-C	[CH3] + C[CH]n1nnnc1F	3.721

CS(=O)C(O)C(O)C=O:

bond	radicals formed	enthalpy of homolysis (eV)
O-H	CS(=O)C(O)C([O])C=O + [H]	4.789
C-H	[CH2]S(=O)C(O)C(O)C=O + [H]	4.420
C-O	CS(=O)[CH]C(O)C=O + [OH]	4.219
C-H	CS(=O)C(O)C(O)[C]=O + [H]	4.036
C-H	CS(=O)[C](O)C(O)C=O + [H]	4.021
C-O	CS(=O)C(O)[CH]C=O + [OH]	3.802
C-C	CS(=O)C(O)[CH]O + [CH]=O	3.412
C-H	CS(=O)C(O)[C](O)C=O + [H]	3.378
C-C	CS(=O)[CH]O + O=C[CH]O	2.867
C-S	[CH3] + O=CC(O)C(O)[S]=O	2.477
C-S	C[S]=O + O=CC(O)[CH]O	2.227

CCCNS(=O)(=O)CC:

bond	radicals formed	enthalpy of homolysis (eV)
C-H	[CH2]CS(=O)(=O)NCCC + [H]	4.413
C-H	[CH2]CCNS(=O)(=O)CC + [H]	4.412
C-H	C[CH]S(=O)(=O)NCCC + [H]	4.342
N-H	CCC[N]S(=O)(=O)CC + [H]	4.322
C-H	C[CH]CNS(=O)(=O)CC + [H]	4.318
C-H	CC[CH]NS(=O)(=O)CC + [H]	4.103
C-C	[CH2]S(=O)(=O)NCCC + [CH3]	4.039
C-C	[CH3] + [CH2]CNS(=O)(=O)CC	3.925
C-N	[CH2]CC + CCS([NH])(=O)=O	3.843
C-C	[CH2]C + [CH2]NS(=O)(=O)CC	3.674
N-S	CCC[NH] + CC[S](=O)=O	3.245
C-S	CCCN[S](=O)=O + [CH2]C	3.238

COC(CCl)=NCOC(F)(F)F:

bond	radicals formed	enthalpy of homolysis (eV)
C-F	COC(CCl)=NCO[C](F)F + [F]	5.542
C-O	COC(CCl)=NC[O] + F[C](F)F	4.433
C-H	[CH2]OC(CCl)=NCOC(F)(F)F + [H]	4.342
C-O	C[O] + FC(F)(F)OCN=[C]CCl	4.276
C-H	COC([CH]Cl)=NCOC(F)(F)F + [H]	4.016
C-C	CO[C]=NCOC(F)(F)F + [CH2]Cl	3.920
C-O	[CH2]N=C(CCl)OC + [O]C(F)(F)F	3.817
C-H	COC(CCl)=N[CH]OC(F)(F)F + [H]	3.758
C-N	COC(=[N])CCl + [CH2]OC(F)(F)F	3.586
C-Cl	[CH2]C(=NCOC(F)(F)F)OC + [Cl]	3.258
C-O	[CH3] + [O]C(CCl)=NCOC(F)(F)F	3.226

CC(C)(C)N1CCC(C(=O)O)CC1:

bond	radicals formed	enthalpy of homolysis (eV)
C-O	CC(C)(C)N1CCC([C]=O)CC1 + [OH]	4.732
O-H	CC(C)(C)N1CCC(C([O])=O)CC1 + [H]	4.725
C-H	[CH2]C(C)(C)N1CCC(C(=O)O)CC1 + [H]	4.385
C-H	CC(C)(C)N1C[CH]C(C(=O)O)CC1 + [H]	4.367
C-H	CC(C)(C)N1[CH]CC(C(=O)O)CC1 + [H]	4.005
C-C	CC(C)(C)N1CC[CH]CC1 + O=[C]O	3.998
C-H	CC(C)(C)N1CC[C](C(=O)O)CC1 + [H]	3.933
C-C	[CH3] + C[C](C)N1CCC(C(=O)O)CC1	3.512
C-N	C[C](C)C + O=C(O)C1CC[N]CC1	3.307

NC(=O)c1ccc(C2CC2)o1:

bond	radicals formed	enthalpy of homolysis (eV)
C-C	NC(=O)c1cc[c]o1 + [CH]1CC1	5.276
C-H	NC(=O)c1[c]cc(C2CC2)o1 + [H]	5.231
C-H	NC(=O)c1c[c]c(C2CC2)o1 + [H]	5.201
N-H	[NH]C(=O)c1ccc(C2CC2)o1 + [H]	4.890
C-C	N[C]=O + [c]1ccc(C2CC2)o1	4.774
C-H	NC(=O)c1ccc(C2[CH]C2)o1 + [H]	4.726
C-N	[NH2] + O=[C]c1ccc(C2CC2)o1	4.304
C-H	NC(=O)c1ccc([C]2CC2)o1 + [H]	4.112

CS(=O)(=O)C(Br)CC(F)F:

bond	radicals formed	enthalpy of homolysis (eV)
C-F	CS(=O)(=O)C(Br)C[CH]F + [F]	5.204
C-H	[CH2]S(=O)(=O)C(Br)CC(F)F + [H]	4.536
C-H	CS(=O)(=O)C(Br)C[C](F)F + [H]	4.408
C-H	CS(=O)(=O)C(Br)[CH]C(F)F + [H]	4.381
C-H	CS(=O)(=O)[C](Br)CC(F)F + [H]	4.192
C-C	[CH2]C(Br)S(C)(=O)=O + F[CH]F	4.034
C-C	CS(=O)(=O)[CH]Br + [CH2]C(F)F	3.923
*/

Write out the line further up that has "3.674".

C-C	[CH2]C + [CH2]NS(=O)(=O)CC	3.674

Our Thanksgiving was both fun and exhausting in the way that only “four days of no childcare” can be. The kids had a blast, I need a nap.
I prepped my side dishes for Thanksgiving dinner on Wednesday. I contributed the sweet potatoes & the dressing, I baked some rolls, my mom did a couple other veggie side dishes and a fruit salad, and that was basically it. (The ham & turkey come from Honey-Baked Ham because ain’t nobody got time for that. Oh, and there were cupcakes, but those were also store-bought. My mom and I are basically saving our energy for Christmas.)
On Thursday morning, I dropped the girls with my parents, as well as my brother and his girlfriend (who drove over from Charlotte for the holiday), and then Chris and I headed over to his mom’s for Thanksgiving lunch.
Gratuitous “heeeeey I escaped my kids for a few hours!” selfie.
His mom lives in a tiny little town about an hour or so from here, and it felt like the area where a lot of my family lives in Mississippi. (For those of you who know the Meridian/Lauderdale County area? It’s a lot like that.) There’s something familiar and comforting about that, and I liked it. I also appreciated that all of Chris’s family was very friendly to me and made me feel welcome. I’d met his mom a few times before, but I didn’t know anyone else there.
And the food, good lord. SO. MUCH. FOOD. I forgot how much old Southern ladies like to cook, and between Chris’s mom and her sister, there was basically enough food to feed a small town. I ate way too much, and while I was sitting at the table, sweating and trying to decide how awkward it would be to faint right there at the table, that’s when his aunt Mary leaned across the table to me and said, “So are you ready for dessert now?” OMG.
Chris has a theory about old Southern ladies and their food: they really like to have company over to visit. And they figure that if they keep feeding you all of their food that’s loaded with butter and sugar, eventually you won’t be able to fit out the door to leave. He might be right.
After lunch, we rolled our stuffed selves out of his mom’s house and headed back to my parents’ house. Lucy was sound asleep on my dad’s lap (something about Pop-Pop in his recliner plus a football game on TV = night-night time for her), my mom was taking a nap, and Catie was watching Star Wars with my brother and his girlfriend. I always worry that when I leave my kids with someone else, all hell is going to break loose the minute I walk out the door, so it was really nice to see that things were so calm and peaceful there. I started cooking, and somehow Chris and I managed to eat again at dinnertime.
The rest of the weekend was nice: putting up Christmas decorations, a little shopping (no crazy black Friday stuff for me, I don’t have the patience to deal with the crowds), eating a ton of leftovers, visiting with my cousin and her family to meet their new dog, that kind of thing.
Lucy gave the sweet potatoes two thumbs up. Catie, meanwhile, took one look at the Thanksgiving feast and asked for chicken noodle soup. Because, of course.
But now, it’s Monday, the kids are back at school/daycare, and I’m trying to get back into my work groove. And lord help me, after the insane gluttony of this weekend, I’m actually really looking forward to running today. Which is weird for me, but I’m kind of glad to have these new little habits in my life.
Now I just have to remember to set the daily reminder on my phone so I won’t forget to move the damn elf on the shelf every night…
Pop-pop’s lab — there’s your sleep problem solved! Just DVR all the football games from Thur-Mon each week, and have him watch them from 10pm-6am every night. Lucy sleeps all night long. Done, and done! 🙂
Yay, glad it was a great holiday for you all!